The PolyFace Mesh
Two years ago I posted an article on this blog (“The long and short of AutoCAD’s PolyFace Mesh“) reporting a problem in the way AutoCAD stores a PolyFace Mesh object in a DWG file. I ended the article with:
-- a table of results --
=====
Conformers, computed (isolated molecules, atoms numbered as in the SMILES, hydrogens last, ±0.1 kcal/mol)

CO/C(CCN)=N/C[N+](=O)[O-]

conformer: shape, relative energy (kcal/mol)
1: C1-O2-C3-C4 179°; O2-C3-C4-C5 -78°; C3-C4-C5-N6 -61°; C4-C5-N6-H19 -167°; C3-N7-C8-N9 83°, 0.00
2: C1-O2-C3-C4 -179°; O2-C3-C4-C5 -41°; C3-C4-C5-N6 -56°; C4-C5-N6-H19 67°; C3-N7-C8-N9 -85°, 0.96
3: C1-O2-C3-C4 -179°; O2-C3-C4-C5 69°; C3-C4-C5-N6 -179°; C4-C5-N6-H19 -167°; C3-N7-C8-N9 90°, 1.48
4: C1-O2-C3-C4 179°; O2-C3-C4-C5 -72°; C3-C4-C5-N6 -179°; C4-C5-N6-H19 -66°; C3-N7-C8-N9 83°, 1.84
5: C1-O2-C3-C4 177°; O2-C3-C4-C5 -74°; C3-C4-C5-N6 -170°; C4-C5-N6-H19 -171°; C3-N7-C8-N9 -80°, 2.34

CO/C(CCN)=N\C[N+](=O)[O-]

1: C1-O2-C3-C4 1°; O2-C3-C4-C5 -102°; C3-C4-C5-N6 56°; C4-C5-N6-H19 -78°; C3-N7-C8-N9 72°; hydrogen bond N6-H···O11 2.30 Å, 0.00
2: C1-O2-C3-C4 5°; O2-C3-C4-C5 -174°; C3-C4-C5-N6 65°; C4-C5-N6-H19 -77°; C3-N7-C8-N9 159°, 0.37
3: C1-O2-C3-C4 4°; O2-C3-C4-C5 -174°; C3-C4-C5-N6 65°; C4-C5-N6-H19 -59°; C3-N7-C8-N9 71°, 1.20
4: C1-O2-C3-C4 -8°; O2-C3-C4-C5 -178°; C3-C4-C5-N6 178°; C4-C5-N6-H19 -171°; C3-N7-C8-N9 -70°, 2.15
5: C1-O2-C3-C4 2°; O2-C3-C4-C5 -178°; C3-C4-C5-N6 178°; C4-C5-N6-H19 74°; C3-N7-C8-N9 -176°, 2.97

COc1cc(OC[C@H]2CCCSC2)nc2c1CC[C@@H](C=O)CCC2

1: C1-O2-C3-C4 0°; C4-C5-O6-C7 178°; C5-O6-C7-C8 180°; O6-C7-C8-C9 -63°; C18-C19-C20-O21 134°; C7 on C8 equatorial, 0.00
2: C1-O2-C3-C4 1°; C4-C5-O6-C7 -178°; C5-O6-C7-C8 -178°; O6-C7-C8-C9 174°; C18-C19-C20-O21 126°; C7 on C8 axial, 0.34
3: C1-O2-C3-C4 1°; C4-C5-O6-C7 180°; C5-O6-C7-C8 -108°; O6-C7-C8-C9 68°; C18-C19-C20-O21 126°; C7 on C8 axial, 0.84
4: C1-O2-C3-C4 0°; C4-C5-O6-C7 -178°; C5-O6-C7-C8 79°; O6-C7-C8-C9 57°; C18-C19-C20-O21 -137°; C7 on C8 equatorial, 1.10
5: C1-O2-C3-C4 1°; C4-C5-O6-C7 -180°; C5-O6-C7-C8 -80°; O6-C7-C8-C9 175°; C18-C19-C20-O21 3°, 3.27

Nc1ccc(-c2cccnc2C(=O)O)cc1

1: H17-N1-C2-C3 157°; C4-C5-C6-C7 -124°; N10-C11-C12-O13 -173°; C11-C12-O14-H24 -2°; hydrogen bond O14-H···N10 1.89 Å, 0.00
2: H17-N1-C2-C3 -156°; C4-C5-C6-C7 -88°; N10-C11-C12-O13 180°; C11-C12-O14-H24 0°; hydrogen bond O14-H···N10 1.91 Å, 0.47
3: H17-N1-C2-C3 -27°; C4-C5-C6-C7 -130°; N10-C11-C12-O13 -121°; C11-C12-O14-H24 -176°, 3.22
4: H17-N1-C2-C3 -157°; C4-C5-C6-C7 -48°; N10-C11-C12-O13 -67°; C11-C12-O14-H24 180°, 3.34
=====
“The irony of all this is that over the years Autodesk has revised the DWG file format a number of times, more recently to make it more difficult for people like ODA to reverse engineer it. I only wish they had changed the short to a long and added real value to it. There are supposedly billions of DWG files out there. Too bad not a single one can store a mesh with more than 32,767 vertices.”
Two years ago I registered a formal service request with Autodesk regarding this issue and at that time I was told that this situation would be remedied only when they next change the DWG format, which was in AutoCAD 2010.
Next comes a data listing. The text continues afterwards.
'''
# Computed tautomeric equilibria (isolated molecules, 298.15 K, ±0.3 to 0.9 kcal/mol)

tautomer A	tautomer B	ΔH (A to B) (kcal/mol)	ΔG (A to B) (kcal/mol)
CC(C)CC(C=O)C(=O)O	CC(C)CC(C=O)=C(O)O	3.7	5.2
CC(C)CC(C=O)C(=O)O	CC(C)CC(=CO)C(=O)O	-4.4	-3.0
COC(=O)C1CCCCC1S(=O)(=O)c1ccccc1C	COC(O)=C1CCCCC1S(=O)(=O)c1ccccc1C	23.2	23.4
CC(=O)OC(=O)CCCl	CC(=O)OC(O)=CCCl	15.8	15.6
CC(=O)OC(=O)CCCl	C=C(O)OC(=O)CCCl	18.2	18.9
CC(=O)OC(=O)CCCl	C=C(O)OC(O)=CCCl	42.1	42.2
O=C(NBr)NCCl	OC(=NCCl)NBr	15.7	16.1
O=C(NBr)NCCl	OC(=NBr)NCCl	7.3	7.6
COC(=O)C1COCNC1C#N	COC(O)=C1COCNC1C#N	29.0	28.2
Cc1ccc(C2NC(=O)C2Br)cc1	Cc1ccc(C2NC(O)=C2Br)cc1	30.0	30.0
Cc1ccc(C2NC(=O)C2Br)cc1	Cc1ccc(C2N=C(O)C2Br)cc1	14.7	14.9
CC(=O)C1CCCO1	CC(O)=C1CCCO1	6.6	6.8
CC(=O)C1CCCO1	C=C(O)C1CCCO1	10.4	11.3
C=Cc1cc(C(=O)OC)c(C(N)=O)o1	C=Cc1cc(C(=O)OC)c(C(=N)O)o1	14.2	14.3
Nc1nc(Br)c[nH]1	N=c1[nH]cc(Br)[nH]1	12.4	11.8
Nc1nc(Br)c[nH]1	Nc1ncc(Br)[nH]1	1.4	1.3
CN(C)c1nc(S)co1	CN(C)C1=NC(=S)CO1	-6.1	-6.0
COC(=O)CC(C)CNC(C)=O	C=C(O)NCC(C)CC(=O)OC	27.2	27.7
COC(=O)CC(C)CNC(C)=O	COC(O)=CC(C)CNC(C)=O	24.0	24.5
COC(=O)CC(C)CNC(C)=O	COC(=O)CC(C)CN=C(C)O	11.7	13.1
COC(=O)CC(C)CNC(C)=O	COC(O)=CC(C)CN=C(C)O	36.6	36.9
C=Cc1cc(NC(C)=O)nc(OC(C)=O)n1	C=Cc1cc(=NC(=C)O)nc(OC(C)=O)[nH]1	36.9	37.7
C=Cc1cc(NC(C)=O)nc(OC(C)=O)n1	C=Cc1cc(N=C(C)O)nc(OC(=C)O)n1	27.2	29.1
C=Cc1cc(NC(C)=O)nc(OC(C)=O)n1	C=Cc1cc(=NC(=C)O)[nH]c(OC(=C)O)n1	52.0	54.0
C=Cc1cc(NC(C)=O)nc(OC(C)=O)n1	C=Cc1cc(=NC(C)=O)nc(OC(C)=O)[nH]1	20.8	20.9

-----

**Enthalpies of isomers of C5H10BrCl, computed (gas phase, 298.15 K, machine-learned potential, ±0.3 kcal/mol)**

{"isomer": "C[C@H](Br)CCCCl", "relative_enthalpy_kcal_per_mol": 0.0}
{"isomer": "CC[C@H](Br)CCCl", "relative_enthalpy_kcal_per_mol": 0.2}
{"isomer": "CC(C)[C@H](Br)CCl", "relative_enthalpy_kcal_per_mol": 0.3}
{"isomer": "CCC[C@H](Br)CCl", "relative_enthalpy_kcal_per_mol": 1.5}
{"isomer": "ClCCCCCBr", "relative_enthalpy_kcal_per_mol": 3.6}
{"isomer": "CCCC[C@H](Cl)Br", "relative_enthalpy_kcal_per_mol": 5.4}

-----

## Acidities, calculated (gas phase, 298.15 K, machine-learned potential, ±0.5 kcal/mol)

### CP(C)(=O)Cc1ccc(N)cc1

| ion formed | atom | deprotonation enthalpy (kcal/mol) |
| --- | --- | --- |
| CP(C)(=O)Cc1ccc([NH-])cc1 | N | 358.7 |

### O=C(O)c1ccncc1

| ion formed | atom | deprotonation enthalpy (kcal/mol) |
| --- | --- | --- |
| O=C([O-])c1ccncc1 | O | 333.4 |
'''
Today, with great disappointment, I have to report that AutoCAD 2010 will not be able to store a PolyFace Mesh containing more than 32,767 vertices. Why? Because they still did not change the blessed short to a long. Why? There were not enough votes for my service request.
I am trying to understand how these big companies work. From this experience I have to assume that they receive so many service requests and bug reports that they simply cannot fix all of them. I can understand that. So things get prioritized based on how many “votes” each request gets. This line of thought leads me to believe that there is nobody in Autodesk who is entrusted with the job of using a little common sense to figure out for himself whether a service request is worth attending to, without looking at the number of votes it has received.
All other CAD systems I know can deal with large meshes. All mesh formats I know use long’s instead of short’s when storing mesh data. Any high resolution terrain mesh will exceed this limit. Almost all dental scans with exceed the limit a few times over. And considering that Autodesk is laying special focus on 3D in AutoCAD 2010, a little common sense should have been enough to conclude that AutoCAD 2010 should support large meshes as well.
Now lets consider how AutoCAD behaves with large meshes. I open a DWG file containing a single large PolyFace Mesh in AutoCAD 2010. The drawing window comes up empty, but if I run the “list” command type “all” at the “Select objects” prompt, AutoCAD reports that it found one object and proceeds to list it as a PolyFace Mesh. So I know that the mesh is there somewhere. Now let’s try and view its properties. Since I cannot select an object that I cannot see, I run the “properties” command and do an “Edit->Select All”. This is what I get.

As you can see the PolyFace Mesh has -1218 vertices (yes, that’s a negative number) and no faces. Let me explain. In programming parlance when a variable goes out of range, it loops around and goes negative. So you can imagine that this is no small problem. Firstly the mesh is not visible and secondly it has an invalid definition. OK, now lets try and fix it. I run the “audit” command and choose to fix errors. Audit did mention a problem with the mesh (vertex count less than zero) but then reported no errors and fixed nothing. It could not fix it because the PolyFace Mesh data structure is not capable of holding that kind of data. I guess it could have exploded the mesh into individual 3D Face objects, but with the mesh definition in the DWG file corrupted, that does not seem like a possibility either.
And so I still have a DWG file that does not show the PolyFace Mesh and which still has invalid geometry. Why? Because someone at Autodesk didn’t find my service request had enough votes. So why didn’t customers complain about this? I guess because they probably don’t know that the problem exists. You cannot find fault in something that you cannot see or don’t know about. The sad thing is that this very serious problem has a very simple no-brainer solution which I provided two years ago to Autodesk. But since they use this weird fire fighting approach of putting out only the largest fires and ignoring the small ones, without employing common sense to think for themselves, the problem still remains.
So for all these years AutoCAD users have been unknowingly working with invisible and invalid PolyFace Meshes, and if Autodesk keeps up with their three year cycle, this problem may be solved only in AutoCAD 2013, that too only if enough customers make a noise about it.
I find it very hard to believe that someone at Autodesk analysed my service request and decided not to fix the problem. I get the feeling that my service request lost on votes and just did not come up for hearing.